[Material]
Bond strengths of [N-]=[N+]=NC(=O)CB(O)O, calculated (gas phase, 298.15 K, ±2 kJ/mol)

| bond | radicals formed | bond dissociation enthalpy (kJ/mol) |
| --- | --- | --- |
| B-O | [N-]=[N+]=NC(=O)C[B]O + [OH] | 625.0 |
| O-H | [N-]=[N+]=NC(=O)CB([O])O + [H] | 485.4 |
| C-B | [CH2]C(=O)N=[N+]=[N-] + O[B]O | 421.4 |
| C-H | [N-]=[N+]=NC(=O)[CH]B(O)O + [H] | 389.5 |
| C-C | [N-]=[N+]=N[C]=O + [CH2]B(O)O | 365.7 |
| C-N | [N]=[N+]=[N-] + O=[C]CB(O)O | 320.2 |

[Request]
One line further up contains "389.5". Quote it in full.

[Reply]
| C-H | [N-]=[N+]=NC(=O)[CH]B(O)O + [H] | 389.5 |

Research focus
The Albena Jordanova Lab focuses on the identification and characterization of genes and pathways implicated in the molecular etiology of inherited neuromuscular disorders, like motor and sensory peripheral neuropathies and spastic paraplegias. This is our way to understand the molecular pathomechanisms and design strategies for prevention and treatment of these devastating diseases. The research strategy is not limited to one experimental approach, but starts with genetic studies in unique collections of patients and extends to model systems, like Drosophila, yeast or human cells.
The main research projects are:
- Identification of novel causative genes for inherited forms of peripheral neuropathies and spastic paraplegias using family and population based genetic approaches;
- Neurogenetics studies in the Roma/Gypsy population;
- Unraveling the role of aminoacyl-tRNA synthetases in degeneration of peripheral nerves;
- Unraveling the role of HINT1 in the etiology of peripheral neuropathies associated with neuromyotonia

Hereditary motor and sensory peripheral neuropathies (known as Charcot-Marie-Tooth disease, CMT) and hereditary spastic paraplegias (HSP) are rare but severe neuromusculat disorders found in all ethnic groups. They are currently untreatable, justifying further research on their etiology. We aim to better understand the molecular basis of CMT and HSP by finding causative genes and regulatory networks contributing to their pathology, as this knowledge offers particular translational opportunities. A unique entry point are large collections of nuclear families, where consanguinity or ethnic/geographic origin facilitates gene discovery. A specific population where we perform neurogenetics studies is the Gypsy founder population. Referred to as “the invisible minority”, Gypsies represent the largest transnational genetic and socio-cultural isolate of Europe. Studying their unique genetic heritage enables us to identify novel disease entities, to perform genotype-phenotype correlations in genetically homogeneous groups of patients and to tackle genetically and clinically heterogeneous neurological disorders. Using genetic approaches for mapping of human disorders combined with the most recent advances in next-generation sequencing and bioinformatics technologies, we create a powerful tool for gene identification. The causality of identified mutations and the triggered molecular pathomechanisms are further tested in appropriate cellular and animal models.
Our research contributed to the recognition of aminoacyl-tRNA synthetases as important players in neurodegeneration. We first reported that mutations in the tyrosyl-tRNA synthetase (TyrRS, YARS) cause Dominant Intermediate CMT disease type C (DI-CMTC). TyrRS, along with six other ARS comprise the largest family of proteins associated with CMT neuropathies. These enzymes are ubiquitously expressed; they are required for protein biosynthesis and are therefore indispensable for viability. It is enigmatic how mutations in these primordial enzymes can lead to a peculiar specificity of the pathophysiological deficit, characterized by degeneration of the peripheral nerves only. We were the first to establish that the DI-CMTC phenotype is not due to haploinsufficiency of TyrRS enzymatic activity, but to a gain-of-function alteration of the mutant YARS or interference with an unknown function of the wild type protein. To unravel the alternative function of YARS in the nervous system we developed the first Drosophila model for inherited peripheral neuropathy, as well as appropriate cellular and yeast models. Disease hypotheses are functionally tested in flies and mammalian cells to understand the crucial pathways affected by mutant YARS and how this contributes to neurodegeneration. We further search for pathomechanistic commonalities among all tRNA synthetases implicated in CMT.
In 2012 we reported that mutations in HINT1 cause AR-CMT associated with neuromyotonia. Mutations in this ubiquitous purine phosphoramidase contribute significantly to CMT morbidity, however the mechanisms triggered by the loss of HINT1 function are completely unexplored. We integrate functional biological approaches in yeast and mammalian cells to understand how mutations in HINT1 lead to CMT and to translate this knowledge into therapeutic opportunities. In a parallel tech transfer road, we make use of our model systems and head-start knowledge to search for compounds able to correct the loss of HINT1 function and this way alleviate the development of CMT neuropathy.

Albena Jordanova
Full Professor
Akram Khanghahi
Post-Doctoral Researcher
Silvia Amor Barris
Post-Doctoral Researcher
Ayşe Candayan
Post-Doctoral Researcher
Laura Morant
Post-Doctoral Researcher
Alexandra Ekshteyn
PhD student
Matilde Malcorps
PhD student
Luiza Lorena Pires Ramos
PhD Candidate
Els De Vriendt
Ivy Cuijt
Eline Kees
Master student
Tiany Peelman
Master student